Wednesday, September 23, 2009

A STL wedding and visit!

I have a new sister! Yep that's right, Geoff's younger brother tied the knot and I gained a wonderful new sister in-law, Kim. Now we have 2 Kim Bowers! Here is a picture of the Bride and Groom. They had a wonderful day and a beautiful wedding, it was great witness such a special event and I wish them all the happiness in the world.

[a table of results, not part of this text]
=====
Relaxed crystal structures (computed, ±0.7 kcal/mol per atom)

MgMn5CrP6O24
Space group P1 (No. 1), 37 atoms in the conventional cell
Cell: a = 8.521 Å, b = 8.573 Å, c = 8.575 Å, α = 60.48 °, β = 60.35 °, γ = 88.72 °
Mg ×1 at 0.6364 0.8642 0.7591; neighbours 6 O at 1.96–2.33 Å
Mn ×1 at 0.9968 0.0015 0.9911; neighbours 6 O at 2.15–2.30 Å
Mn ×1 at 0.7092 0.2343 0.5185; neighbours 6 O at 1.89–2.25 Å, 1 Mn at 2.67 Å
Mn ×1 at 0.4797 0.4751 0.0228; neighbours 6 O at 2.12–2.30 Å
Mn ×1 at 0.8860 0.6020 0.2567; neighbours 6 O at 1.85–2.44 Å, 1 Mn at 2.67 Å
Mn ×1 at 0.3421 0.0375 0.3102; neighbours 6 O at 1.85–2.28 Å
Cr ×1 at 0.1469 0.4240 0.7127; neighbours 6 O at 1.87–2.04 Å
P ×1 at 0.9541 0.7305 0.5104; neighbours 4 O at 1.50–1.59 Å
P ×1 at 0.5321 0.7209 0.2333; neighbours 4 O at 1.51–1.58 Å
P ×1 at 0.2539 0.7426 0.7862; neighbours 4 O at 1.51–1.55 Å
P ×1 at 0.7532 0.2537 0.1936; neighbours 4 O at 1.50–1.59 Å
P ×1 at 0.4327 0.2216 0.8327; neighbours 4 O at 1.51–1.56 Å
P ×1 at 0.0389 0.2355 0.5106; neighbours 4 O at 1.53–1.55 Å
O ×1 at 0.4796 0.9004 0.2020; neighbours 1 P at 1.52 Å, 1 Mn at 1.89 Å
O ×1 at 0.3401 0.9181 0.5594; neighbours 1 P at 1.53 Å, 1 Mn at 1.85 Å
O ×1 at 0.0829 0.9125 0.4165; neighbours 1 P at 1.50 Å, 1 Mn at 2.00 Å
O ×1 at 0.9477 0.7647 0.3135; neighbours 1 P at 1.59 Å, 2 Mn at 1.85–2.30 Å
O ×1 at 0.0266 0.5641 0.5815; neighbours 1 P at 1.51 Å, 1 Cr at 1.87 Å
O ×1 at 0.7544 0.6864 0.6960; neighbours 1 P at 1.53 Å, 1 Mg at 1.96 Å, 1 Mn at 2.30 Å
O ×1 at 0.7344 0.7585 0.1896; neighbours 1 P at 1.58 Å, 2 Mn at 1.92–2.28 Å
O ×1 at 0.5490 0.6905 0.0648; neighbours 1 P at 1.53 Å, 1 Mg at 1.98 Å, 1 Mn at 2.19 Å
O ×1 at 0.8005 0.4164 0.2167; neighbours 1 P at 1.59 Å, 2 Mn at 1.96–2.00 Å
O ×1 at 0.4033 0.7046 0.8395; neighbours 1 P at 1.53 Å, 1 Mg at 2.03 Å, 1 Mn at 2.16 Å
O ×1 at 0.9153 0.2426 0.0171; neighbours 1 P at 1.51 Å, 1 Cr at 2.04 Å, 1 Mn at 2.25 Å
O ×1 at 0.6055 0.3892 0.6176; neighbours 1 P at 1.56 Å, 2 Mn at 1.89–2.44 Å
O ×1 at 0.3966 0.5472 0.4549; neighbours 1 P at 1.51 Å, 1 Cr at 1.92 Å
O ×1 at 0.0989 0.7874 0.9416; neighbours 1 P at 1.55 Å, 2 Mn at 2.04–2.15 Å
O ×1 at 0.5876 0.2702 0.1744; neighbours 1 P at 1.50 Å, 2 Mn at 2.12–2.28 Å
O ×1 at 0.1669 0.5693 0.8175; neighbours 1 P at 1.51 Å, 1 Cr at 1.91 Å
O ×1 at 0.4180 0.2256 0.0134; neighbours 1 P at 1.51 Å, 2 Mn at 1.97–2.26 Å
O ×1 at 0.2482 0.2199 0.8480; neighbours 1 P at 1.51 Å, 1 Cr at 2.02 Å, 1 Mn at 2.22 Å
O ×1 at 0.2263 0.2377 0.3414; neighbours 1 P at 1.53 Å, 2 Mn at 2.03–2.27 Å
O ×1 at 0.9883 0.4104 0.3875; neighbours 1 P at 1.55 Å, 2 Mn at 1.95–2.25 Å
O ×1 at 0.0629 0.2292 0.6792; neighbours 1 P at 1.53 Å, 1 Cr at 2.03 Å, 1 Mn at 2.17 Å
O ×1 at 0.8659 0.0730 0.6311; neighbours 1 P at 1.53 Å, 1 Mg at 2.08 Å, 1 Mn at 2.12 Å
O ×1 at 0.7054 0.0839 0.4158; neighbours 1 P at 1.56 Å, 1 Mn at 1.89 Å, 1 Mg at 2.33 Å
O ×1 at 0.4961 0.0581 0.8103; neighbours 1 P at 1.56 Å, 1 Mn at 1.93 Å, 1 Mg at 2.12 Å
Volume 453.0 Å³ per formula unit, formation energy -2043 kcal/mol

MgMn5CrP6O24
Space group P1 (No. 1), 37 atoms in the conventional cell
Cell: a = 8.287 Å, b = 8.372 Å, c = 8.487 Å, α = 116.86 °, β = 92.28 °, γ = 119.10 °
Mg ×1 at 0.0977 0.8697 0.6173; neighbours 7 O at 2.02–2.57 Å
Mn ×1 at 0.0341 0.0488 0.0549; neighbours 5 O at 2.13–2.22 Å
Mn ×1 at 0.6485 0.7139 0.3530; neighbours 6 O at 1.90–2.32 Å
Mn ×1 at 0.5113 0.0150 0.4892; neighbours 6 O at 2.08–2.40 Å
Mn ×1 at 0.8396 0.2729 0.1346; neighbours 6 O at 1.86–2.17 Å
=====

Robin and I also decided we needed a new picture - don't we look lovelyWhile we were home, we also showed Lanie off to all the family and friends. Here are a few pictures from the week. Lanie with Grandpa Geno!
Lanie with my sorority sisters. Also one week old baby Olivia - so cute.

Lanie with her cousins, Jackson and Mckinley. (They all got matching Turkey headbands)
Here is Lanie on a plane - she was perfect the whole time.
Here Lanie is showing how strong her neck is getting. She is also so much more alert!
Learning to smile.
Lanie with her Crazy Aunts and Uncles at the rehearsal dinner.
Spending a lazy day sleeping on Grandpa Bowers
All dresses up for the pre-wedding festivities

There are millions more pictures I took, so I will add them in the next few weeks. We are back home in Oregon now enjoying a visit from Grandma Bowers. A few more weeks and I am back to work!

Saturday, September 5, 2009

Lanie Firsts

Lanie is 4 weeks old today!

Every day Lanie is doing something new. I am trying to document is as we go along, so here are some shots I got of her in the past week.Lanie got to try out bottles this past week. Geoff and her are learning together and are doing a really good job.

Lanie has taken a few rides in the Bejorn and my Peanut Shell sling. She seems to like them. (This is the only way I have figured out how to take Larry out for a walk when we are home during the day)
She found a pacifier she likes:) (I bought all the brands, and the plain ugly one is the one she likes- go figure)
We took a family walk and Lanie rode in her stroller - Larry led the way. She has also been to baby connections, a candle party, watched a football game - what a busy girl! She has another big first coming up - a plane ride! I think I am more worried about how it will go than she is.

When you get to meet Lanie, you will see her cute sleeping poses. She always has her hands up by her head and it looks so cute. Yesterday I took this picture of Larry - I think now I know where Lanie is learning her poses from.

This is just a really cute picture so I had to post it.Another one I like.

Leaving on a jet plane in 5 days! See you all soon!